Media MonitorSUBSCRIBE 98670 total results. Showing results 87101 to 87120 «435243534354435543564357435843594360Next ›Last » Staffordshire police custody – a mixed picture, but most detainees held safely Most detainees held in Staffordshire police custody suites were treated with respect and kept safely, but some improvements were necessary, said Peter Clarke, Chief Inspector of Prisons, and Dru Sharpling, HM Inspector of Constabulary. Today they published the report of an unannounced inspection. HM Inspectorate of Constabulary and Fire & Rescue Services (HMICFRS) 1/8/2017 News Staffordshire Police recommended to make custody improvements after inspection Staffordshire Police has been told to make a number of improvements in how it looks after people in custody, following an inspection. Staffordshire Newsletter 1/8/2017 News New deputy chief constable appointed for Bedfordshire Police A police force has appointed a new deputy chief constable - and he says he will ensure Bedfordshire Police goes from 'strength to strength'. Bedfordshire on Sunday 1/8/2017 News Home Office Body Armour Standard 2017 Guidance on the minimum performance requirements and test methods for body armour intended for UK law enforcement agencies. Centre for Applied Science and Technology (CAST) 1/8/2017 Report Armed police being sent to more incidents than ever in West Midlands Nearly 1,800 incidents saw firearms officers sent in the region over 12-month period Policing Insight 1/8/2017 News Norfolk Police launch drones trial Norfolk Police will be using drones to help search for missing people, obtain crime scene photography and investigate rural crime. Bury Free Press 1/8/2017 News Transgender people twice as likely to be hurt by police Police are twice as likely to injure a transgender person when using force, new figures show. The Met Police has released statistics showing their officers' use of force from April to June this year. LBC 1/8/2017 News A convenient illness? Making sense of excited delirium 'Excited delirium' is increasingly used to describe those presenting as violent and unmanageable who often end up in police custody. David Baker of Coventry University explores whether the term is a convenient fiction or a useful shorthand for a dangerous set of symptoms. Policing Insight - Subscription at source 1/8/2017 Analysis CoPaCC’s 2017 review of PCC and OPCC Transparency Bernard Rix, CoPaCC Chief Executive, confirms that CoPaCC is shortly to re-examine OPCCs' transparency, for the fifth year in a row. Policing Insight 1/8/2017 News West Midlands Police introduce spit guards to protect officers and public West Midlands Police will issue 4,500 officers with spit and bite guards over the next three months. Dudley News 1/8/2017 News Two Welsh police forces top of long-term sick league Two Welsh police forces are top of the long-term sick leave table of the 43 forces in England and Wales. Figures from the UK government showed 4.7% of South Wales Police officers and 3.7% of Gwent Police officers were absent for at least 28 working days between March 2016 and March 2017 BBC 1/8/2017 News Fresh call to scrap Scottish police and fire VAT bills Finance minister Derek Mackay has said he will put more pressure on the UK Treasury to scrap VAT bills for Scotland's police and fire services. BBC 1/8/2017 News Greater Manchester police investigated over evidence in fatal shootings IPCC looking into cases of firearms officer who died in botched training exercise and unarmed man shot in a car The Guardian 1/8/2017 News The eyes and ears of the public: Custody Visiting and mental health Katie Kempen, Chief Executive of the Independent Custody Visitors' Association, looks at mental health issues in custody and how the ICVA can help to protect those in mental health crisis who find themselves in custody. Policing Insight - Subscription at source 1/8/2017 Opinion PCC responds to watchdog’s claims over fire authority The Police and Crime Commissioner has responded to a safety watchdog’s claim that her proposals to take over the Fire Authority were unconvincing. The Press (York) 1/8/2017 News Home secretary Amber Rudd will tell web giants to fight terrorism Amber Rudd has flown to Silicon Valley to demand that Google, Facebook and other social media giants remove terrorist content from their platforms. The Times - Subscription at source 1/8/2017 News The Scottish approach to stalking It is an undeniable fact that victims of stalking are more likely to receive protection and have their allegations investigated more thoroughly, with a greater probability of a successful prosecution, in Scotland than they are elsewhere in the United Kingdom. Why should that be? How has Scotland’s approach been more progressive? Former President of the Association of Scottish Police Superintendents Niven Rennie describes the Scottish approach Policing Insight - Subscription at source 1/8/2017 Analysis HMICFRS: A natural next step or an expansion too far? HMIC becomes HMICFRS - Catherine Levin looks beyond the ungainly acronym to what this means for the newly expanded organisation and reviews reaction from police, fire and local government. Policing Insight - Subscription at source 31/7/2017 Analysis Record Of Decision Project Athena Deed Of Variation Deed of variation to vary the origins contract between Northgate Public Services and the nine athena local policing bodies. Kent OPCC 31/7/2017 Report ‘You wouldn’t let the prosecution choose a judge’ Call to end the practice of forces choosing who can oversee misconduct hearings that they themselves have brought. Police Oracle 31/7/2017 News «435243534354435543564357435843594360Next ›Last » Upcoming events View all events

== Task ==
Starting at the line with "-2.059 -2.718", write out the rest of the lines further down.

== Data ==
____________
**Calculated reaction enthalpies from bond strengths (gas phase, 298.15 K, bond dissociation enthalpies in kJ/mol, ±2 kJ/mol)**

CCc1ccc2nc(CN)[nH]c2c1 + O (water) → CC(O)c1ccc2nc(CN)[nH]c2c1 + [H][H] (hydrogen)
Broken: C-H in CCc1ccc2nc(CN)[nH]c2c1 363, O-H in O (water) 496
Formed: C-O in CC(O)c1ccc2nc(CN)[nH]c2c1 349, H-H in [H][H] (hydrogen) 435
ΔH = 859 - 784 = 75 kJ/mol

COCC(=O)C=CCF + O (water) → CO (methanol) + O=C(C=CCF)CO
Broken: C-O in COCC(=O)C=CCF 348, O-H in O (water) 496
Formed: C-O in CO (methanol) 384, O-H in O=C(C=CCF)CO 455
ΔH = 844 - 839 = 5 kJ/mol


**Geometry and vibrations of C1CC[C@@H]2NCS[C@@H]2OC1, C7H13NOS (calculated, gas phase, Å, at the energy minimum)**

Frequencies (harmonic, cm-1): 75, 132, 216, 256, 277, 290, 326, 392, 425, 482, 525, 543, 653, 698, 798, 824, 843, 869, 874, 904, 952, 957, 998, 1040, 1055, 1073, 1112, 1138, 1143, 1150, 1205, 1222, 1234, 1268, 1291, 1298, 1318, 1346, 1353, 1377, 1389, 1400, 1408, 1421, 1482, 1491, 1496, 1498, 1507, 1508, 2999, 3019, 3022, 3029, 3036, 3041, 3074, 3075, 3080, 3094, 3101, 3146, 3489
Zero-point energy: 531 kJ/mol
Entropy at 298.15 K (vibrations below 60 cm^-1 counted as 60): 386.9 J/(mol K)
Rotational constants (GHz): 2.143, 0.924, 0.713

23
C7H13NOS
H -0.139 2.009 -2.389
H 1.536 2.845 -0.753
H 1.667 -0.740 -0.247
H 1.946 1.279 -1.433
O -0.684 0.382 -1.340
C 1.251 1.790 -0.763
S -2.634 -1.087 -0.314
C -1.214 0.007 -0.086
C -1.710 -2.541 0.369
H -0.828 2.365 -0.802
H 0.053 -2.287 -0.563
C -0.214 -0.802 0.767
H 1.776 -0.752 1.500
H -2.059 -2.718 1.384
H -1.906 -3.415 -0.245
H -1.548 0.902 0.445
C 1.400 1.198 0.636
N -0.313 -2.203 0.380
C -0.148 1.699 -1.346
H -0.555 -0.726 1.804
H 2.398 1.441 1.003
H 0.698 1.672 1.329
C 1.227 -0.322 0.663
____________

== Answer ==
H -2.059 -2.718 1.384
H -1.906 -3.415 -0.245
H -1.548 0.902 0.445
C 1.400 1.198 0.636
N -0.313 -2.203 0.380
C -0.148 1.699 -1.346
H -0.555 -0.726 1.804
H 2.398 1.441 1.003
H 0.698 1.672 1.329
C 1.227 -0.322 0.663